Yard Waste Dumping

Dumping of Yard Waste at the Township Licenses and Inspections / Public Works Building is not permitted.
For any issues with collection, please contact J.P. Mascaro at 1-800-432-1616 or the Township at trash@warminsterpa.org.

The piece is interrupted here by a table of results:
~~~
## Computed molecules in contact (isolated molecules, best geometry found, against the relaxed molecules far apart, machine-learned potential, ±0.1 kcal/mol)

| pair | energy gained on contact (kcal/mol) |
| --- | --- |
| C=C(F)C1CC1 with CSC (dimethyl sulfide) | 3.7 |
| C=C(O)CSC with CN(C)C (trimethylamine) | 4.8 |
| CC#N (acetonitrile) with C1CO1 (ethylene oxide) | 5.2 |
| CO[C@@H](F)Cl with CNC(C)=O (N-methylacetamide) | 5.6 |
| CO[SiH2]OCF with CC(N)=O (acetamide) | 5.9 |
| CC[C@@H](O)Br with C=O (formaldehyde) | 8.3 |
| C[O-] (methoxide) with CC(C)C (isobutane) | 11.6 |
| NC(N)=[NH2+] (guanidinium) with C=CC=O (acrolein) | 22.0 |

22
C=C(F)C1CC1 and CSC, energy gained on contact 3.7 kcal/mol
C 1.059 1.449 -1.975
C 0.180 0.650 -1.385
F 0.086 -0.636 -1.809
C -0.763 0.933 -0.296
C -2.153 1.408 -0.644
C -1.174 2.342 0.004
H 1.665 1.091 -2.792
H 1.171 2.465 -1.635
H -0.694 0.250 0.542
H -2.969 1.026 -0.051
H -2.371 1.564 -1.690
H -0.761 3.130 -0.607
H -1.324 2.598 1.041
C -0.034 -2.961 0.889
S 0.220 -1.756 2.201
C 1.798 -1.089 1.651
H -0.076 -2.471 -0.081
H -0.982 -3.456 1.083
H 0.762 -3.704 0.896
H 2.089 -0.316 2.358
H 2.559 -1.867 1.641
H 1.710 -0.648 0.659

13
CC#N and C1CO1, energy gained on contact 5.2 kcal/mol
C -1.628 -0.763 -1.391
C -0.198 -1.039 -1.447
N 0.938 -1.251 -1.482
H -1.806 -0.023 -0.615
H -1.971 -0.386 -2.350
H -2.170 -1.675 -1.154
C 0.920 0.151 1.644
C 1.140 1.311 0.787
O -0.183 0.812 1.015
H 1.141 -0.831 1.251
H 0.960 0.269 2.719
H 1.340 2.274 1.238
H 1.516 1.151 -0.214

-----

# Reaction enthalpies from bond strengths, calculated (gas phase, 298.15 K, bond dissociation enthalpies in kcal/mol, from a machine-learned potential, ±0.6 kcal/mol)

CC(C)(C)c1cccnc1CN + hydrogen chloride, Cl → CC(C)(C)c1cccnc1C(N)Cl + hydrogen, [H][H]
Broken: C-H in CC(C)(C)c1cccnc1CN 76.0, Cl-H in hydrogen chloride, Cl 103.0
Formed: C-Cl in CC(C)(C)c1cccnc1C(N)Cl 66.2, H-H in hydrogen, [H][H] 104.1
ΔH = 179.0 - 170.3 = 8.7 kcal/mol

-----

**Reaction thermochemistry (calculated, isolated molecules, 298.15 K, machine-learned potential, ±0.7 kcal/mol)**

{"reaction": "COC1CC(N(C)C)CO1 + ClCl ⇌ COC1OCC(N(C)C)C1Cl + Cl", "type": "chlorination of a saturated carbon", "reaction_enthalpy_kcal_per_mol": -28.4, "delta_g_kcal_per_mol": -27.3}
{"reaction": "COC1CC(N(C)C)CO1 + ClCl ⇌ COC1CC(Cl)(N(C)C)CO1 + Cl", "type": "chlorination of a saturated carbon", "reaction_enthalpy_kcal_per_mol": -35.5, "delta_g_kcal_per_mol": -34.6}
~~~

About Us

The Department of Public Works is located at 910 West Bristol Road. The Department has 10 full time employees ranging from director, equipment operators and laborers. The Public Works Department handles the care and maintenance of more than 100 miles of roads (paving, potholes, plowing & salting), maintenance of Township buildings and structures. The traffic division maintains and oversees the installation of traffic lights, street lights, street signs and pavement markings. The fleet operations division deals with the maintenance of every department’s vehicles & equipment within the township.


See something wrong with a road in Warminster Township? Issues including potholes, street signs, street lights, and traffic signals should be reported online at https://warminstertownship.org/repair-form. Please remember, PennDOT maintains Street Road, York Road, Bristol Road, County Line Road, Jacksonville Road, and Mearns Road. For potholes or any other issues on these roads, please call 215-345-6060 or toll free at 1-800-FIXROAD.

PennDOT has also recently added an online option for reporting road issues with their Customer Care division. Concerns and complaints are assigned a reference number and followed up by PennDOT staff. You can reach PennDOT Customer Care at https://customercare.penndot.gov.


Sump pump discharges may flow naturally across the ground to the nearest storm sewer inlet or discharged into the yard for percolation into the ground. Please do not discharge your sump pumps directly onto Township roadways or sidewalks as this can as this can cause ice to form in the winter months and roads to deteriorate at an increased rate. It is also strictly prohibited and illegal to connect your sump pump to the Township storm water or sanitary sewer system. It only takes a few of these illegal
connections to overwhelm the system. Taking the following steps will greatly reduce or eliminate the amount of water that infiltrates your basement:

  • Use downspouts to send rainwater away from your foundation.
  • Make sure the yard is sloped so rainwater does not flow toward your home.
  • Make sure the rain gutters and downspouts around your property are clear.


With fall upon us, the Public Works Department asks that residents work with us to keep our storm drains, creeks, and basins free of yard debris. Leaves are the number one cause of storm drain blockages and could cause flooding and property damage. Problems with neighborhood flooding prompted the Board of Supervisors to pass an ordinance to not permit yard waste and debris in the street gutters. To help keep our sewer and storm water management system flowing, please be sure that neither you, nor your lawn care contractor, blow clippings, leaves, etc. into the street or you may be fined. All yard waste should be placed in paper bags at the curb. Reminder…If you back up to a park or open space, leaves should still be bagged and put out at the curb, not piled in the woods or along the creek.


Debris on the roads can possibly cause a safety hazard to motorists and unwanted materials in the storm water system. There are more than 200 lane miles of road surface to maintain in Warminster Township, and the amount of material from street sweeping can be more than 400 tons annually! Residents can help by using caution when travelling near the sweeper and parking cars in driveways whenever possible. The sweeping will not be scheduled by neighborhood. If residents would like to report a specific area that needs street sweeping, please call the Warminster Municipal Authority at 267-317-1310 or www.warminsterauthority.com


Stormwater runoff is responsible for up to 70% of the pollution found in our streams, lakes and rivers. Impervious surfaces (ones that do not allow water to penetrate the ground) such as buildings and parking lots contribute substantial amounts of water to our storm drains. This water often contains many pollutants. REMEMBER: The Warminster Township storm drain system does not provide any treatment for the removal of pollutants; anything that enters the system eventually reaches our waterways.

  1. Don’t dump anything into storm drains—dispose of hazardous waste at Bucks County Hazardous Waste drop offs.
  2. If you see a suspicious discharge to a water body or storm drain (catch basin, slotted manhole, into the street), contact Warminster Municipal Authority at 267-317-1310 or www.warminsterauthority.com
  3. Personal property shall not be connected to the storm drain system (i.e. laundry hookups, sump pumps or septic systems). Such connections are prohibited in Warminster Township.
  4. Divert runoff from pavement to grassy, planted, or wooded areas of your property.
  5. Pick up litter or pet waste – waste ends up in our streams either directly or through storm drains.
  6. Reduce fertilizer and pesticide use or toxicity. When mowing the lawn, mulch lawn clippings to provide a natural fertilizer.
  7. When watering your lawn, don’t over-spray. Water that runs off sidewalks and roadways carry contaminants (oil, grease, and metals) into the drain system.
  8. When washing your car, use phosphate free, nonpetroleum-based cleaning agents.
  9. Sweep up salt and sand on your walkways after snowmelt. Don’t hose down driveways or sidewalks.
  10. Inspect your vehicles & equipment for leaking and damaged parts.


With winter fast approaching, the Township hopes that all residents will assist with keeping streets clear so that plows can move unwanted snow.

  • Ordinance #625 states that it is unlawful for residents to park vehicles on any road following accumulation of 3” or more of snow/ice until snow/ice has been completely plowed from the full width of the roadway. Please move cars off the streets when it starts to snow, so that the Township can more effectively and safely remove the snow/ice. Snow Emergencies will be declared when snow is forecasted to reach 3 inches or more, or accumulating ice requires that the streets be cleared. Snow Emergency declarations will be posted in advance on the Township website at www.warminstertownship.org.
  • It is unlawful to shovel, push, plow or otherwise cause snow to be placed onto, across, or upon any roads, streets or sidewalks if the snow is allowed to remain on the road, street, sidewalk or right-of-way.
  • When the Township plows the roads, the plowing causes the snow to get pushed up to driveways, curbs, and sidewalks. It may be more convenient for home owners to shovel after the Township plows the roads as opposed to prior.
  • Please trim back all trees, branches and bushes along your front curb line and at corners to help improve road conditions and allow for emergency vehicle access.
  • Remember to keep all trash cans out of the street. Portable basketball nets in the street are considered a traffic obstruction and owners may be cited. Please move them back off the street when not in play. If they are struck during emergency services or snow plowing, the owner is responsible for all damages.
  • Warminster Township is not responsible for replacing mailboxes located in the right of way that are damaged during snow plowing. To avoid snow plow damage to your mailbox, any person with a mail box located along the street should be sure that the mailbox is secure in the ground.
  • The Township is divided into grids for snowplowing. Some areas have been bid out to local contractors to aid our Public Works Department in plowing snow.
  • Please shovel sidewalks & around fire hydrants – the house you save may be your own!


Winter months present not only a unique challenge but also an opportunity for the Township and residents to work together in the common goal of safe, timely, and efficient snow removal. The following information will be useful to Township residents regarding best practices and also requirements during a snow or ice event.   Click here.

Repair Form

roadsignGeneral Public Use Only (not for employee use)

This section is for notifying Warminster Township of a hazard or something which needs attention within the Township. This is not part of the Township’s Formal Complaint System. If you wish to log a formal complaint, please call the Administration Building at 215-443-5414 to give them your comments.

All submission via the web form, will be processed and reviewed prior to any action that can take place.

Thank you for your cooperation.